The Swedish government will provide a total of 3.4 million euros (230.6 million meticals) to finance renewable energy projects in Mozambique, as part of the 6th edition of the Beyond the Grid Fund for Africa (BGFA), an initiative that will be launched in the first half of July.

According to information shared with Diário Económico, this edition will favour projects that provide solutions for the productive use of energy, from solar-powered irrigation systems, refrigeration units for food preservation, electric fishing boats, agricultural processing equipment and e-mobility alternatives, such as electric bicycles and scooters.

The money will be administered by the Nordic Environment Finance Corporation (Nefco) and interested parties will be able to access the programme through a simplified, single-stage application process, which will make it easier for all for-profit energy service providers to participate.

Next comes a table of results. The text continues afterwards.
'''
## Vibrations (calculated, gas phase, harmonic)

### NC[C@H]1CC[C@@H]2CCC[C@H]21, C9H17N

Vibrational wavenumbers, cm⁻¹: 71, 111, 151, 173, 208, 256, 279, 350, 380, 427, 542, 569, 622, 655, 766, 807, 836, 856, 888, 904, 918, 933, 960, 978, 988, 1004, 1027, 1083, 1094, 1114, 1129, 1145, 1148, 1187, 1204, 1220, 1253, 1265, 1279, 1297, 1301, 1318, 1321, 1324, 1329, 1354, 1374, 1382, 1399, 1404, 1411, 1491, 1493, 1497, 1506, 1510, 1521, 1666, 2976, 2990, 3026, 3036, 3037, 3037, 3038, 3044, 3064, 3073, 3086, 3093, 3098, 3104, 3115, 3507, 3592
Zero-point energy: 6.856 eV
Entropy at 298.15 K (vibrations below 60 cm^-1 counted as 60): 400.4 J/(mol K)
Rotational constants (GHz): 1.845, 1.187, 0.793

### NC[C@H]1CC[C@@H]2CCC[C@@H]21, C9H17N

Vibrational wavenumbers, cm⁻¹: 67, 114, 178, 189, 221, 266, 305, 373, 397, 462, 549, 558, 586, 707, 800, 823, 841, 866, 877, 909, 924, 948, 963, 969, 1009, 1017, 1046, 1051, 1066, 1085, 1102, 1136, 1167, 1196, 1203, 1218, 1230, 1253, 1268, 1284, 1307, 1313, 1326, 1335, 1338, 1347, 1349, 1364, 1374, 1388, 1436, 1491, 1491, 1496, 1506, 1512, 1514, 1660, 2960, 3008, 3018, 3028, 3032, 3037, 3040, 3046, 3059, 3066, 3085, 3087, 3089, 3097, 3104, 3503, 3587
Zero-point energy: 6.857 eV
Entropy at 298.15 K (vibrations below 60 cm^-1 counted as 60): 396.0 J/(mol K)
Rotational constants (GHz): 2.413, 0.950, 0.772

### O[C@@H](CCF)[C@H](O)c1ccccc1, C10H13FO2

Vibrational wavenumbers, cm⁻¹: 38, 49, 58, 109, 130, 187, 208, 246, 280, 286, 346, 380, 411, 440, 466, 486, 542, 593, 626, 708, 716, 779, 825, 829, 861, 918, 936, 989, 993, 1008, 1017, 1021, 1049, 1059, 1094, 1105, 1112, 1152, 1174, 1199, 1211, 1232, 1250, 1274, 1311, 1328, 1342, 1355, 1383, 1388, 1424, 1431, 1458, 1466, 1490, 1522, 1533, 1633, 1654, 3009, 3026, 3045, 3071, 3098, 3132, 3169, 3184, 3194, 3206, 3215, 3813, 3843
Zero-point energy: 5.897 eV
Entropy at 298.15 K (vibrations below 60 cm^-1 counted as 60): 466.7 J/(mol K)
Rotational constants (GHz): 1.342, 0.460, 0.411

### C#CC[C@](N)(C#N)CC(C)=O, C8H10N2O

Vibrational wavenumbers, cm⁻¹: 40, 71, 95, 97, 115, 160, 185, 216, 284, 327, 331, 375, 396, 423, 461, 479, 562, 577, 652, 671, 712, 737, 828, 850, 902, 941, 969, 989, 1014, 1044, 1124, 1192, 1229, 1230, 1298, 1322, 1369, 1393, 1412, 1442, 1469, 1473, 1486, 1654, 1779, 2182, 2277, 3038, 3046, 3055, 3087, 3107, 3116, 3168, 3463, 3498, 3587
Zero-point energy: 4.525 eV
Entropy at 298.15 K (vibrations below 60 cm^-1 counted as 60): 455.5 J/(mol K)
Rotational constants (GHz): 2.261, 0.661, 0.615
'''
(end of the data)

Tina Moller, Programme Manager at Nefco and BGFA Coordinator, explained that the funding will be structured to support the expansion of renewable energy solutions, through a results-based model in which payments are linked to the achievement of predefined targets and may include an advance of up to 30%.
“For-profit energy service providers with a proven track record in implementing clean energy solutions, especially those already operating in Mozambique or other parts of sub-Saharan Africa, will be eligible to apply for the 6th edition of the BGFA,” he added.

“Companies must demonstrate potential for scalability and impact, ensuring that their solutions can generate significant socio-economic benefits. To promote this opportunity, the BGFA, in partnership with the Mozambican Renewable Energy Association (AMER), will organise a hybrid event on 30 July to provide potential applicants with a detailed overview of the application process, eligibility criteria and benefits,” he said.

“For-profit energy service providers with a proven track record in implementing clean energy solutions, especially those already operating in Mozambique or other parts of sub-Saharan Africa, will be eligible to apply for the 6th edition of the BGFA.”

<<<
Bond dissociation enthalpy by substituent, computed (gas phase, 298.15 K, from a machine-learned potential, ±0.02 eV)

| substituent | molecule | product | bond dissociation enthalpy (eV) |
| --- | --- | --- | --- |
| fluoro | CCc1cocc1F | CCc1[c]occ1F + [H] | 5.192 |
| cyclopropyl | CCc1cocc1C1CC1 | CCc1[c]occ1C1CC1 + [H] | 5.176 |
| tert-butyl | CCc1cocc1C(C)(C)C | CCc1[c]occ1C(C)(C)C + [H] | 5.156 |
| carboxy | CCc1cocc1C(=O)O | CCc1[c]occ1C(=O)O + [H] | 5.231 |
| bromo | CCc1cocc1Br | CCc1[c]occ1Br + [H] | 5.192 |
| methyl | CCc1cocc1C | CCc1[c]occ1C + [H] | 5.177 |
| methoxy | CCc1cocc1OC | CCc1[c]occ1OC + [H] | 5.177 |
| vinyl | C=Cc1cocc1CC | C=Cc1co[c]c1CC + [H] | 5.181 |
| H | CCc1ccoc1 | CCc1[c]occ1 + [H] | 5.198 |
| dimethylamino | CCc1cocc1N(C)C | CCc1[c]occ1N(C)C + [H] | 5.153 |
| carbamoyl | CCc1cocc1C(N)=O | CCc1[c]occ1C(N)=O + [H] | 5.219 |
| mercapto | CCc1cocc1S | CCc1[c]occ1S + [H] | 5.120 |
>>>

According to Tina Möller, the launch of the call for funding is a significant milestone in the collective journey towards sustainable energy solutions in the country. “By harnessing the power of renewables, we can unlock new economic opportunities, increase productivity and improve the quality of life for countless Mozambicans.”

What is the Nordic Environment Finance Corporation (Nefco)?
The Nordic Environment Finance Corporation (NEFCO) was set up by the Nordic governments in 1990 to support the Nordic countries’ efforts to raise environmental awareness in Central and Eastern Europe by financing projects that would reduce environmentally damaging emissions. NEFCO has participated in the development of innovative financing instruments designed to improve the environment and combat climate change.

It usually works in close partnership with its private and public investors. One of the applicant’s current priorities is to promote green growth and further prevent climate change by focussing on interventions related to renewable energy, energy efficiency and the reduction of short-lived climate pollutants, having a positive effect on adaptation and mitigation.

What is the Beyond the Grid Fund for Africa (BGFA)?

Next comes numbers from a calculation. The page continues afterwards.
/*
**Computed enthalpies of isomers (isolated molecules, 298.15 K, from a machine-learned potential, ±1.6 kJ/mol)**

C6H8O2:

{"isomer": "Cc1ccc(CO)o1", "relative_enthalpy_kj_per_mol": 0.0}
{"isomer": "CC=C=COC(C)=O", "relative_enthalpy_kj_per_mol": 77.7}
{"isomer": "COC(=O)[C@H]1C=CC1", "relative_enthalpy_kj_per_mol": 72.8}
{"isomer": "COC1=C[C@H]1[C@H]1CO1", "relative_enthalpy_kj_per_mol": 352.0}

C5H2BrN3:

{"isomer": "N#Cc1cnc(Br)cn1", "relative_enthalpy_kj_per_mol": 18.5}
{"isomer": "N#Cc1cnc(Br)nc1", "relative_enthalpy_kj_per_mol": 0.0}
{"isomer": "N#Cc1nccc(Br)n1", "relative_enthalpy_kj_per_mol": 5.2}

* * *

Deprotonation enthalpies, computed (isolated molecules, 298.15 K, from a machine-learned potential, ±2 kJ/mol)

**N#Cc1ccc(CC(C=O)C2CC2)cc1**

ion formed: atom, deprotonation enthalpy (kJ/mol)
N#Cc1ccc(C[C-](C=O)C2CC2)cc1: C, 1455.5

**NC(=O)C(N)C(=O)OCC(=O)O**

NC(=O)C(N)C(=O)OCC(=O)[O-]: O, 1365.2
[NH-]C(=O)C(N)C(=O)OCC(=O)O: N, 1395.9
NC(=O)[C-](N)C(=O)OCC(=O)O: C, 1396.6
NC(=O)C(N)C(=O)O[CH-]C(=O)O: C, 1503.7
[NH-]C(C(N)=O)C(=O)OCC(=O)O: N, 1514.7

**CN(C)c1nc(C(=O)O)co1**

CN(C)c1nc(C(=O)[O-])co1: O, 1439.3

**NNc1ccnnc1S(=O)(=O)Nc1ccncc1C(F)F**

NNc1ccnnc1S(=O)(=O)[N-]c1ccncc1C(F)F: N, 1341.2
N[N-]c1ccnnc1S(=O)(=O)Nc1ccncc1C(F)F: N, 1382.7

**COC(=O)C1CN1**

COC(=O)C1C[N-]1: N, 1588.4
COC(=O)[C-]1CN1: C, 1613.5

**O=[N+]([O-])c1cnc(S(=O)(=O)NC(F)(F)F)c(F)n1**

O=[N+]([O-])c1cnc(S(=O)(=O)[N-]C(F)(F)F)c(F)n1: N, 1284.3

**NCc1csc(C(N)=O)n1**

[NH-]C(=O)c1nc(CN)cs1: N, 1474.6
[NH-]Cc1csc(C(N)=O)n1: N, 1617.6

**CC(=O)CC(N)(C#N)CB(O)O**

[CH2-]C(=O)CC(N)(C#N)CB(O)O: C, 1422.2
CC(=O)[CH-]C(N)(C#N)CB(O)O: C, 1432.2
CC(=O)CC(N)(C#N)CB([O-])O: O, 1442.1

**C=CC=CCO**

C=CC=CC[O-]: O, 1551.3

**O=C(CO)Nc1cccc(CO)c1**

O=C(CO)[N-]c1cccc(CO)c1: N, 1408.3
O=C(CO)Nc1cccc(C[O-])c1: O, 1512.4
O=C([CH-]O)Nc1cccc(CO)c1: C, 1517.5

**CC(=O)c1ccc2c(O)c[nH]c2c1**

CC(=O)c1ccc2c(O)c[n-]c2c1: N, 1421.8
CC(=O)c1ccc2c([O-])c[nH]c2c1: O, 1446.7
[CH2-]C(=O)c1ccc2c(O)c[nH]c2c1: C, 1518.0
*/
The page goes on here.

The BGFA was set up at the initiative of the Government of Sweden with the aim of incentivising the private sector to provide sustainable, affordable, clean and high-quality energy services to people in need in off-grid rural areas.